Colleges and universities have traditionally valued free expression, experimentation, and open discourse as a core part of their missions. Students and faculty should be free to speak their minds and express themselves in order to provoke discussion and achieve greater understanding. But there are limits to the legal rights to free speech on campus. What those limits are depends on factors like whether a school is public or private, and what promises have been made in university handbooks or policies.
A public university (including state colleges and universities as well as community colleges) is subject to the limitations of the First Amendment. Under the First Amendment, speech or expression is generally protected by the Constitution unless it falls into one of a limited number of categories of unprotected speech, such as threatening speech toward another (“true threats”) and aggressive or insulting speech delivered face-to-face that is likely to provoke violence (“fighting words”). A public college usually cannot punish a student for First Amendment-protected speech unless the student or their speech is disruptive to the educational environment; this is a constitutional right that can be vindicated under Section 1983, part of the Civil Rights Act. There are also limits on the ability of a university to punish a student for off-campus speech. Faculty are also entitled to First Amendment protections, but given that they are often speaking as teachers in their roles as university employees, the school has a greater ability to control what they say in their capacities as faculty.
Private universities, in contrast, generally do not have to abide by the First Amendment definition of freedom of speech. (State laws vary on this. Some states, like California, have imposed First Amendment-type limitations at private colleges by state law, and in Massachusetts, a private university may be liable under the Massachusetts Civil Rights Act if it interferes with a student or faculty member’s constitutionally protected speech through threats, intimidation, or coercion.) As we have noted on this blog before, colleges that are not state-sponsored are typically governed by their established policies, particularly those in their student and faculty handbooks. Many schools have explicit academic freedom policies or have general language in their mission statements about the importance of freedom of expression. Such policies can be enforceable through a suit for breach of contract if a school imposes discipline in violation of the expectations of academic freedom that it had set. Faculty handbooks also often include promises of academic freedom; if not, universities will often abide by the principles and recommendations of the American Association of University Professors, although they may not be binding if not incorporated in a handbook or union contract.
Sometimes, one person’s free speech collides with the rights of another member of the university community, as with allegations of sexual harassment, racial harassment, or bias or hate speech based on another protected characteristic. A university that accepts federal funds (i.e., all public and most private universities) is required under laws such as Title IX and Title VI to take action when a student or faculty member faces a hostile educational environment or other discrimination based on sex (including sexual harassment, sexual orientation, and gender identity), race, color, or national origin, or disability. Other laws or university policies may prohibit bullying or harassment based on other characteristics such as religion. Regulations under Title IX state that a school cannot apply its sexual harassment policies in such a way as to violate First Amendment principles of free speech, highlighting the potential for conflicting legal rights. It can sometimes be difficult to differentiate when provocative or unpopular speech crosses a line into unprotected harassment that violates another individual’s rights. That requires an assessment of the nature of the speech as well as both the subjective feelings of the alleged target of harassment and how a reasonable person would be expected to react to the expression at issue. Because these answers are often difficult, those who have been accused of harassment and those who believe they are victims of harassment on campus would benefit from good legal advice to make sure their rights are protected.
If a university may be violating your free speech rights, fill out our online intake form or call us at (617) 742-6020 to be connected with an academic rights lawyer.

Exercise.
How many lines below contain "isolated"?

Given.
=====
**Bond dissociation enthalpies (calculated, isolated molecules, 298.15 K, machine-learned potential, ±2 kJ/mol)**

CC(C)(C)N1C(=O)CC(=O)NC1=O:

bond: radicals formed | bond dissociation enthalpy (kJ/mol)
- N-H: CC(C)(C)N1C(=O)CC(=O)[N]C1=O + [H] | 492.8
- C-H: [CH2]C(C)(C)N1C(=O)CC(=O)NC1=O + [H] | 423.5
- C-N: C[C](C)C + O=C1CC(=O)NC(=O)[N]1 | 401.1
- C-H: CC(C)(C)N1C(=O)[CH]C(=O)NC1=O + [H] | 386.1
- C-C: [CH3] + C[C](C)N1C(=O)CC(=O)NC1=O | 337.8

COC(=O)N1C(=O)CC(=O)NC1=O:

- N-H: COC(=O)N1C(=O)CC(=O)[N]C1=O + [H] | 503.2
- C-N: CO[C]=O + O=C1CC(=O)NC(=O)[N]1 | 428.2
- C-H: [CH2]OC(=O)N1C(=O)CC(=O)NC1=O + [H] | 423.2
- C-O: C[O] + O=[C]N1C(=O)CC(=O)NC1=O | 419.3
- C-H: COC(=O)N1C(=O)[CH]C(=O)NC1=O + [H] | 384.7
- C-O: [CH3] + [O]C(=O)N1C(=O)CC(=O)NC1=O | 378.1

COc1ccc(N2C(=O)CC(=O)NC2=O)cc1:

- N-H: COc1ccc(N2C(=O)CC(=O)[N]C2=O)cc1 + [H] | 495.7
- C-N: COc1cc[c]cc1 + O=C1CC(=O)NC(=O)[N]1 | 486.2
- C-H: COc1c[c]c(N2C(=O)CC(=O)NC2=O)cc1 + [H] | 477.3
- C-H: COc1[c]cc(N2C(=O)CC(=O)NC2=O)cc1 + [H] | 473.1
- C-O: C[O] + O=C1CC(=O)N(c2cc[c]cc2)C(=O)N1 | 428.8
- C-H: [CH2]Oc1ccc(N2C(=O)CC(=O)NC2=O)cc1 + [H] | 409.8
- C-H: COc1ccc(N2C(=O)[CH]C(=O)NC2=O)cc1 + [H] | 382.5
- C-O: [CH3] + [O]c1ccc(N2C(=O)CC(=O)NC2=O)cc1 | 275.7

CS(=O)(=O)N1C(=O)CC(=O)NC1=O:

- N-H: CS(=O)(=O)N1C(=O)CC(=O)[N]C1=O + [H] | 500.1
- C-H: [CH2]S(=O)(=O)N1C(=O)CC(=O)NC1=O + [H] | 440.1
- C-H: CS(=O)(=O)N1C(=O)[CH]C(=O)NC1=O + [H] | 389.3
- N-S: C[S](=O)=O + O=C1CC(=O)NC(=O)[N]1 | 316.2
- C-S: [CH3] + O=C1CC(=O)N([S](=O)=O)C(=O)N1 | 314.5

C[Si](C)(C)N1C(=O)CC(=O)NC1=O:

- N-Si: C[Si](C)C + O=C1CC(=O)NC(=O)[N]1 | 521.8
- N-H: C[Si](C)(C)N1C(=O)CC(=O)[N]C1=O + [H] | 501.9
- C-H: [CH2][Si](C)(C)N1C(=O)CC(=O)NC1=O + [H] | 423.0
- C-Si: [CH3] + C[Si](C)N1C(=O)CC(=O)NC1=O | 391.5
- C-H: C[Si](C)(C)N1C(=O)[CH]C(=O)NC1=O + [H] | 384.2
=====

Solution.
1